Reminder - Finance Act 2007 now in force

United Kingdom

(a table of results from elsewhere)
Crystal structures (calculated, from a machine-learned potential, ±5 kJ/mol per atom)

### ScAlCO
Space group R-3m (No. 166), 24 atoms in the conventional cell
Cell: a = 3.260 Å, c = 30.010 Å
Sc ×3 at 0.0000 0.0000 0.0000; neighbours 6 C at 2.38 Å, 6 Al at 2.87 Å, 6 Sc at 3.26 Å
Sc ×3 at 0.3333 0.6667 0.1667; neighbours 6 O at 2.13 Å
Al ×6 at 0.0000 0.0000 0.2609; neighbours 1 O at 1.84 Å, 3 C at 2.01 Å, 3 Sc at 2.87 Å
C ×6 at 0.3333 0.6667 0.0485; neighbours 3 Al at 2.01 Å, 3 Sc at 2.38 Å
O ×6 at 0.6667 0.3333 0.1337; neighbours 1 Al at 1.84 Å, 3 Sc at 2.13 Å
Volume 46.0 Å³ per formula unit, formation energy -770 kJ/mol

### HfTc2Si
Space group Imm2 (No. 44), 8 atoms in the conventional cell
Cell: a = 3.156 Å, b = 8.091 Å, c = 4.828 Å
Hf ×2 at 0.0000 0.0000 0.2304; neighbours 4 Si at 2.71–3.06 Å, 8 Tc at 2.75–3.26 Å, 2 Hf at 3.16 Å
Si ×2 at 0.0000 0.5000 0.1880; neighbours 6 Tc at 2.45–2.95 Å, 4 Hf at 2.71–3.06 Å
Tc ×4 at 0.0000 0.7764 0.7909; neighbours 3 Si at 2.45–2.95 Å, 4 Hf at 2.75–3.26 Å, 7 Tc at 2.92–3.62 Å
Volume 61.6 Å³ per formula unit, formation energy -129 kJ/mol

### CoPNO10
Space group Pmn2_1 (No. 31), 26 atoms in the conventional cell
Cell: a = 6.038 Å, b = 4.751 Å, c = 11.091 Å
Co ×2 at 0.5000 0.6941 0.7749; neighbours 6 O at 1.62–1.95 Å
P ×2 at 0.5000 0.1877 0.5562; neighbours 4 O at 1.46–1.63 Å
N ×2 at 0.5000 0.3923 0.1713; neighbours 1 O at 1.09 Å
O ×4 at 0.8947 0.6172 0.3744; neighbours 1 O at 1.27 Å, 1 Co at 1.95 Å
O ×4 at 0.7662 0.0873 0.2091; neighbours 1 O at 1.44 Å, 1 Co at 1.90 Å
O ×2 at 0.5000 0.2414 0.4265; neighbours 1 P at 1.46 Å
O ×2 at 0.5000 0.5621 0.2368; neighbours 1 N at 1.09 Å
O ×4 at 0.7919 0.0213 0.0828; neighbours 1 O at 1.44 Å, 1 P at 1.63 Å
O ×2 at 0.5000 0.4264 0.6444; neighbours 1 P at 1.50 Å, 1 Co at 1.93 Å
O ×2 at 0.5000 0.8810 0.8969; neighbours 1 Co at 1.62 Å
Volume 159.1 Å³ per formula unit, formation energy -631 kJ/mol

### RuF5
Space group P2_1/c (No. 14), 48 atoms in the conventional cell
Cell: a = 5.359 Å, b = 9.777 Å, c = 12.252 Å, β = 99.44 °
Ru ×4 at 0.9962 0.7443 0.0033; neighbours 6 F at 1.80–2.00 Å
Ru ×4 at 0.3090 0.9984 0.2025; neighbours 6 F at 1.80–2.00 Å
F ×4 at 0.2016 0.9092 0.0559; neighbours 2 Ru at 2.00 Å
F ×4 at 0.0942 0.6670 0.1366; neighbours 1 Ru at 1.80 Å
F ×4 at 0.3925 0.0877 0.3314; neighbours 1 Ru at 1.80 Å
F ×4 at 0.4909 0.8492 0.2493; neighbours 1 Ru at 1.80 Å
F ×4 at 0.8063 0.6006 0.9496; neighbours 1 Ru at 1.80 Å
F ×4 at 0.9044 0.8433 0.8600; neighbours 2 Ru at 1.99 Å
F ×4 at 0.7278 0.8295 0.0487; neighbours 1 Ru at 1.83 Å
F ×4 at 0.5703 0.0753 0.1461; neighbours 1 Ru at 1.82 Å
F ×4 at 0.0240 0.9269 0.2442; neighbours 1 Ru at 1.83 Å
F ×4 at 0.2726 0.6785 0.9515; neighbours 1 Ru at 1.82 Å
Volume 79.2 Å³ per formula unit, formation energy -916 kJ/mol

### Na2PtSe2
Space group Cmc2_1 (No. 36), 20 atoms in the conventional cell
Cell: a = 3.676 Å, b = 10.682 Å, c = 11.219 Å
Na ×4 at 0.5000 0.4377 0.8705; neighbours 5 Se at 2.92–3.04 Å
Na ×4 at 0.0000 0.3258 0.5963; neighbours 6 Se at 2.96–3.30 Å
Pt ×4 at 0.5000 0.1368 0.7517; neighbours 4 Se at 2.47 Å
Se ×4 at 0.0000 0.0507 0.6303; neighbours 2 Pt at 2.47 Å, 5 Na at 2.92–3.05 Å
Se ×4 at 0.0000 0.2227 0.8735; neighbours 2 Pt at 2.47 Å, 6 Na at 2.94–3.30 Å
Volume 110.1 Å³ per formula unit, formation energy -438 kJ/mol

### RhSn4
Space group P3_121 (No. 152), 15 atoms in the conventional cell
Cell: a = 6.740 Å, c = 8.575 Å
Sn ×6 at 0.2359 0.4997 0.9311; neighbours 2 Rh at 2.70–2.72 Å, 7 Sn at 2.97–3.32 Å

The Finance Act 2007 received Royal Assent on 19th July. It makes a number of amendments to the new pensions tax regime relating to registered pension schemes. This article summarises the main changes relevant to both occupational and personal pension schemes.

Key changes include the following:

  • It will now be possible to reduce an ill-health pension in payment. Previously, it was only possible to suspend the pension, not reduce it, which caused problems if the scheme rules provided for a reduction in the benefits if the member’s health improved or for a recalculation of the benefits at normal retirement date. Moreover, this change is not restricted to future reductions, but is “deemed always to have had effect”.
  • Retirement lump sums, known as "pension commencement lump sums", may now be paid up to 12 months after (or up to 6 months before) the associated pension comes into payment, and may also be paid after the age of 75, where the entitlement rises before that age. This will make the retirement process much easier to administer, particularly where a member has money purchase benefits that need to be cashed in and used to purchase an annuity, or where earnings information from the last month of service is required before the exact pension can be calculated. Again, this change is deemed always to have had effect.
  • In relation to deaths occurring on or after 6 April 2006, lump sum death benefits may now be paid at any time within two years from when for the scheme administrator actually became aware of the member's death (or, if earlier, when he could reasonably have known of it). Previously, the benefit had to be paid within two years even if the scheme was unaware of the death.

In addition, there are a number of other changes for pension providers to be aware of, including:

  • those establishing registered pension schemes which are personal pension schemes and stakeholder schemes must be authorised by the FSA to do so;
  • a review of the maximum annual withdrawal for unsecured pensions can now be more than every five years, which means it is possible to recalculate the limit to take into account investment performance part way through a five year period;
  • a number of changes have been made to the requirements for alternatively secured pensions, including the introduction of a minimum level of income withdrawal; and
  • the exemption from inheritance tax for settled property held for registered pension scheme purposes during a member's lifetime is extended to cover the period until the lump sum death benefit is actually paid out.

Please contact your regular CMS Cameron McKenna contact should you require further information on any of the Finance Act changes.